new canaan public schools parent portal

by Krista O'Kon MD 9 min read

What does the New Canaan Board of Education do?

The New Canaan Board of Education is pleased to be the bridge between our community and our school system. Pursuant to Connecticut state law and our By-Laws, we are the municipal body within New Canaan which governs public education in our Town.

Who is the new special education administrator at New Canaan High School?

New Canaan Public Schools Superintendent Dr. Bryan Luizzi is excited to announce the appointment of Kevin Ryan as the new Special Education Administrator at New Canaan High School. The award recognizes a student’s proficiency in English and one or more other language.

How do I sign up for PowerSchool Parent Portal?

Before you can sign into PowerSchool Parent Portal, you will need an access code and password from your school. (This will be sent home) If you do not have this information or have questions, please contact your school. Click Here to review account creation and login Instructions.

What is NCHS Arts Week in New Canaan?

New Canaan Public Schools needs your help! The NCHS Visual and Performing Arts students are preparing for their NCHS Arts Week which will begin on Monday, May 10th.


NCHS Arts Week

The NCHS Visual and Performing Arts students are preparing for their NCHS Arts Week which will begin on Monday, May 10th. All events are virtual this year and include our Senior Art Show/Senior Film Reel, Senior Music Showcase, end of the year concerts and a composition sharing from our NCHS Music Technology students!

NCHS Theater Department

The First Annual Alumni Fundraising Gala will be on Saturday, February 27th at 7 PM and will feature a talent-packed cast. Broadway veteran and Hello Girls! Director Judy McLane and talented NCHS Theatre alumni who have performed across the United States and on Broadway will be returning to the New Canaan Stage to raise funds for the program.

2021 Connecticut Scholastic Art Awards

We are proud to announce that 8 students from New Canaan High School and Saxe Middle School were recognized in the 31st Annual Connecticut Scholastic Art Awards. They are: Sophie Austin, Ankita Kuttichirayil, Marina Mallozzi, Avery Morawa, Gianfranco Pozzolini, Kaitlyn Sill, Amy Meng and Larson Riccoboni.

Ms. Zoe Robinson Appointed Assistant Principal at South Elementary School

The New Canaan Public Schools Superintendent Dr. Bryan Luizzi is pleased to announce that Ms. Zoe Robinson has been promoted to the position of Assistant Principal at South Elementary School.

Welcome Kevin M. Ryan, MEd, CAS

New Canaan Public Schools Superintendent Dr. Bryan Luizzi is excited to announce the appointment of Kevin Ryan as the new Special Education Administrator at New Canaan High School.

Over 50 percent of NCHS Class of 2020 Honored with Seal of Biliteracy

The award recognizes a student’s proficiency in English and one or more other language.

About the Board of Education

The New Canaan Board of Education is pleased to be the bridge between our community and our school system. Pursuant to Connecticut state law and our By-Laws, we are the municipal body within New Canaan which governs public education in our Town.

Election of Board Members

The Board of Education is an elected body consisting of nine unpaid members. No more than a majority of six members may represent the same political party on the Board. Members are elected for four-year overlapping terms, with five members' terms expiring at one election and the other four at the subsequent election.


The operation of the Board of Education is governed by Connecticut state law and our By-Laws. The By-Laws provide for three officers, a Chairman, Vice Chairman and a Secretary, each of whom is elected by the Board. Currently, our By-Laws provide for two standing committees, a Budget Committee and a Governance Committee.

Board Policies

The duties of the Board include developing specific policies with respect to the operation of our school system. Currently there are 107 such policies that have been adopted by the Board.

Agenda Items

Relaxed crystal structures (calculated, ±0.7 kcal/mol per atom)

SrNd10Se12Cl8O36
Space group Cc (No. 9), 268 atoms in the conventional cell
Cell: a = 17.546 Å, b = 15.675 Å, c = 15.752 Å, β = 90.19 °
Sr: neighbours 4 O at 2.46–2.55 Å, 4 Cl at 3.04–3.23 Å
Nd: neighbours 4 to 10 O at 2.35–2.74 Å, 0 to 4 Cl at 2.84–3.04 Å
Se: neighbours 3 O at 1.67–1.73 Å
Cl: neighbours 1 to 2 Nd at 2.84–3.04 Å, 0 to 1 Sr at 3.04–3.23 Å
O: neighbours 1 Se at 1.67–1.73 Å, 1 to 3 Nd at 2.35–2.74 Å, 0 to 1 Sr at 2.46–2.55 Å
Volume 1083.1 Å³ per formula unit, formation energy -3491 kcal/mol

---

LiCo4O8
Space group R-3m (No. 166), 78 atoms in the conventional cell
Cell: a = 5.621 Å, c = 26.850 Å
Li ×6 at 0.3333 0.6667 0.4171; neighbours 6 O at 2.06 Å
Co ×3 at 0.0000 0.0000 0.5000; neighbours 6 O at 1.89 Å
Co ×3 at 0.3333 0.6667 0.6667; neighbours 6 O at 1.89 Å
Co ×18 at 0.8333 0.6666 0.4166; neighbours 6 O at 1.87 Å
O ×6 at 0.6667 0.3333 0.4514; neighbours 3 Co at 1.87 Å
O ×6 at 0.0000 0.0000 0.6181; neighbours 3 Co at 1.87 Å
O ×18 at 0.1508 0.8492 0.4558; neighbours 3 Co at 1.87 Å, 1 Li at 2.06 Å
O ×18 at 0.4841 0.5159 0.6225; neighbours 3 Co at 1.87–1.89 Å, 1 Li at 2.07 Å
Volume 122.4 Å³ per formula unit, formation energy -350 kcal/mol
The piece goes on here.

Major decisions are usually on the agenda for at least two meetings. The first meeting, called a "first-read," is typically devoted to discussion by the Board and members of the school administration.

Public Participation at Board Meetings

Board of Education meetings are meetings in public rather than public meetings. However, to ensure the public's right to be heard on school-related topics, the Board has set aside time at the beginning and end of each meeting. Two minutes are allotted to each speaker and a maximum of 15 minutes are set aside for public comments.

Contacting Board Members

The Board of Education relies on input from New Canaan citizens to help us make informed decisions about what is best for our school system.

Saxe Middle School

Celebrating Our Learning Community Through Caring, Communication, and Commitment

NCHS Arts Week

The NCHS Visual and Performing Arts students are preparing for their NCHS Arts Week which will begin on Monday, May 10th. All events are virtual this year and include our Senior Art Show/Senior Film Reel, Senior Music Showcase, end of the year concerts and a composition sharing from our NCHS Music Technology students!

NCHS Theater Department

The First Annual Alumni Fundraising Gala will be on Saturday, February 27th at 7 PM and will feature a talent-packed cast. Broadway veteran and Hello Girls! Director Judy McLane and talented NCHS Theatre alumni who have performed across the United States and on Broadway will be returning to the New Canaan Stage to raise funds for the program.

2021 Connecticut Scholastic Art Awards

We are proud to announce that 8 students from New Canaan High School and Saxe Middle School were recognized in the 31st Annual Connecticut Scholastic Art Awards. They are: Sophie Austin, Ankita Kuttichirayil, Marina Mallozzi, Avery Morawa, Gianfranco Pozzolini, Kaitlyn Sill, Amy Meng and Larson Riccoboni.

Ms. Zoe Robinson Appointed Assistant Principal at South Elementary School

The New Canaan Public Schools Superintendent Dr. Bryan Luizzi is pleased to announce that Ms. Zoe Robinson has been promoted to the position of Assistant Principal at South Elementary School.

Welcome Kevin M. Ryan, MEd, CAS

New Canaan Public Schools Superintendent Dr. Bryan Luizzi is excited to announce the appointment of Kevin Ryan as the new Special Education Administrator at New Canaan High School.

Over 50 percent of NCHS Class of 2020 Honored with Seal of Biliteracy

The award recognizes a student’s proficiency in English and one or more other language.

How to check your grades on PowerSchool?

As a PowerSchool parent, you can check to see the following: 1 Whether or not your child is in class right now 2 Find out what tonight’s homework is 3 View assignments that the teacher has input 4 View your child’s final grades as they exist in the teacher’s gradebook 5 Register to receive alert notifications 6 Manage all of your children with one single sign-on 7 Review comments from teachers, and much more

How does PowerSchool work?

PowerSchool helps your school access and maintain student information. As a PowerSchool parent, you can check to see the following: View your child’s final grades as they exist in the teacher’s gradebook. Manage all of your children with one single sign-on.
